Data:
Reaction energies, calculated (gas phase, 298.15 K, from a machine-learned potential, ±0.8 kcal/mol)

reaction: type; reaction enthalpy (kcal/mol)
- COc1cc2cccc(F)c2[nH]1 + nitric acid, O[N+](=O)[O-] → COc1cc2ccc([N+](=O)[O-])c(F)c2[nH]1 + water, O: nitration of the aromatic ring with nitric acid; -25.6
- COc1cc2cccc(F)c2[nH]1 + chlorine, ClCl → Fc1cccc2cc(OCCl)[nH]c12 + hydrogen chloride, Cl: chlorination of a saturated carbon; -28.8
- COc1cc2cccc(F)c2[nH]1 + nitric acid, O[N+](=O)[O-] → COc1cc2cc([N+](=O)[O-])cc(F)c2[nH]1 + water, O: nitration of the aromatic ring with nitric acid; -31.7
- COc1cc2cccc(F)c2[nH]1 + chlorine, ClCl → COc1cc2cc(Cl)cc(F)c2[nH]1 + hydrogen chloride, Cl: chlorination of the aromatic ring; -28.9
- COc1cc2cccc(F)c2[nH]1 + chlorine, ClCl → COc1cc2c(Cl)ccc(F)c2[nH]1 + hydrogen chloride, Cl: chlorination of the aromatic ring; -29.8
- COc1cc2cccc(N(C)C)c2[nH]1 + nitric acid, O[N+](=O)[O-] → COc1cc2cc([N+](=O)[O-])cc(N(C)C)c2[nH]1 + water, O: nitration of the aromatic ring with nitric acid; -33.6
- COc1cc2cccc(N(C)C)c2[nH]1 + chlorine, ClCl → CN(C)c1cccc2cc(OCCl)[nH]c12 + hydrogen chloride, Cl: chlorination of a saturated carbon; -29.2
- COc1cc2cccc(N(C)C)c2[nH]1 + chlorine, ClCl → COc1[nH]c2c(N(C)C)cccc2c1Cl + hydrogen chloride, Cl: chlorination of the aromatic ring; -24.7
- COc1cc2cccc(N(C)C)c2[nH]1 + nitric acid, O[N+](=O)[O-] → COc1[nH]c2c(N(C)C)cccc2c1[N+](=O)[O-] + water, O: nitration of the aromatic ring with nitric acid; -27.9
- COc1cc2cccc(N(C)C)c2[nH]1 + chlorine, ClCl → COc1cc2cc(Cl)cc(N(C)C)c2[nH]1 + hydrogen chloride, Cl: chlorination of the aromatic ring; -29.9
- COc1cc2cccc(N(C)C)c2[nH]1 + chlorine, ClCl → COc1cc2cccc(N(C)CCl)c2[nH]1 + hydrogen chloride, Cl: chlorination of a saturated carbon; -33.2

* * *

Conformers (computed, isolated molecules, atoms numbered as in the SMILES, hydrogens last, machine-learned potential, ±0.4 kJ/mol)

c1ccc(CC[C@@H]2CS[C@@H]3CCCC[C@H]3C2)cc1

conformer	shape	energy above the lowest (kJ/mol)
1	C3-C4-C5-C6 -56°; C4-C5-C6-C7 -83°; C5-C6-C7-C8 -177°; C6 on C7 axial; C11 on C10 equatorial; C14 on C15 equatorial; S9 on C10 equatorial; C16 on C15 equatorial	0.00
2	C3-C4-C5-C6 -120°; C4-C5-C6-C7 67°; C5-C6-C7-C8 -77°; C6 on C7 axial; C11 on C10 equatorial; C14 on C15 equatorial; S9 on C10 equatorial; C16 on C15 equatorial	2.20
3	C3-C4-C5-C6 -77°; C4-C5-C6-C7 -60°; C5-C6-C7-C8 -68°	16.21
4	C3-C4-C5-C6 -114°; C4-C5-C6-C7 59°; C5-C6-C7-C8 -178°	16.28
5	C3-C4-C5-C6 89°; C4-C5-C6-C7 -176°; C5-C6-C7-C8 -68°	18.91

c1ccc(CC[C@@H]2CS[C@H]3CCCC[C@@H]3C2)cc1

conformer	shape	energy above the lowest (kJ/mol)
1	C3-C4-C5-C6 104°; C4-C5-C6-C7 -61°; C5-C6-C7-C8 -65°; C6 on C7 equatorial; C11 on C10 equatorial; C14 on C15 equatorial; S9 on C10 equatorial; C16 on C15 equatorial	0.00
2	C3-C4-C5-C6 -110°; C4-C5-C6-C7 56°; C5-C6-C7-C8 -174°; C6 on C7 equatorial; C11 on C10 equatorial; C14 on C15 equatorial; S9 on C10 equatorial; C16 on C15 equatorial	0.14
3	C3-C4-C5-C6 65°; C4-C5-C6-C7 55°; C5-C6-C7-C8 -175°; C6 on C7 equatorial; C11 on C10 equatorial; C14 on C15 equatorial; S9 on C10 equatorial; C16 on C15 equatorial	0.27
4	C3-C4-C5-C6 83°; C4-C5-C6-C7 -178°; C5-C6-C7-C8 -69°; C6 on C7 equatorial; C11 on C10 equatorial; C14 on C15 equatorial; S9 on C10 equatorial; C16 on C15 equatorial	1.87
5	C3-C4-C5-C6 86°; C4-C5-C6-C7 174°; C5-C6-C7-C8 -173°; C6 on C7 equatorial; C11 on C10 equatorial; C14 on C15 equatorial; S9 on C10 equatorial; C16 on C15 equatorial	2.04

Task:
Give each line before this that contains "C4-C5-C6-C7".

Answer:
1	C3-C4-C5-C6 -56°; C4-C5-C6-C7 -83°; C5-C6-C7-C8 -177°; C6 on C7 axial; C11 on C10 equatorial; C14 on C15 equatorial; S9 on C10 equatorial; C16 on C15 equatorial	0.00
2	C3-C4-C5-C6 -120°; C4-C5-C6-C7 67°; C5-C6-C7-C8 -77°; C6 on C7 axial; C11 on C10 equatorial; C14 on C15 equatorial; S9 on C10 equatorial; C16 on C15 equatorial	2.20
3	C3-C4-C5-C6 -77°; C4-C5-C6-C7 -60°; C5-C6-C7-C8 -68°	16.21
4	C3-C4-C5-C6 -114°; C4-C5-C6-C7 59°; C5-C6-C7-C8 -178°	16.28
5	C3-C4-C5-C6 89°; C4-C5-C6-C7 -176°; C5-C6-C7-C8 -68°	18.91
1	C3-C4-C5-C6 104°; C4-C5-C6-C7 -61°; C5-C6-C7-C8 -65°; C6 on C7 equatorial; C11 on C10 equatorial; C14 on C15 equatorial; S9 on C10 equatorial; C16 on C15 equatorial	0.00
2	C3-C4-C5-C6 -110°; C4-C5-C6-C7 56°; C5-C6-C7-C8 -174°; C6 on C7 equatorial; C11 on C10 equatorial; C14 on C15 equatorial; S9 on C10 equatorial; C16 on C15 equatorial	0.14
3	C3-C4-C5-C6 65°; C4-C5-C6-C7 55°; C5-C6-C7-C8 -175°; C6 on C7 equatorial; C11 on C10 equatorial; C14 on C15 equatorial; S9 on C10 equatorial; C16 on C15 equatorial	0.27
4	C3-C4-C5-C6 83°; C4-C5-C6-C7 -178°; C5-C6-C7-C8 -69°; C6 on C7 equatorial; C11 on C10 equatorial; C14 on C15 equatorial; S9 on C10 equatorial; C16 on C15 equatorial	1.87
5	C3-C4-C5-C6 86°; C4-C5-C6-C7 174°; C5-C6-C7-C8 -173°; C6 on C7 equatorial; C11 on C10 equatorial; C14 on C15 equatorial; S9 on C10 equatorial; C16 on C15 equatorial	2.04

About The Showcase
We are pleased to present our 20th year of the Performing in New York Showcase. To share this milestone with talented dancers who make it possible, we are excited to extend the showcase to TWO days....FOUR shows! You can choose to perform both days, in all four shows, or just one day, in two shows!
Saturday November 8, 2025
Sunday November 9, 2025
Showtimes are at 3pm & 6pm on both days
Showcase Details
We produce a professional show in a real New York theater.
Your dancers will perform in one of New York's iconic off-Broadway theaters, the Theater at 14Y.
The Theater at 14Y is a beautiful black box theater in the Union Square / East Village area of Manhattan.
Yes, Manhattan. Not Brooklyn, not Long Island City...Manhattan.
A real theater. Real stage. Real production team. Real Manhattan.
Better yet, your participation fee includes professional photos and video of your performance!

Professional Theater
It's a real theater...not a studio showing!
Professional Video
Reel worthy footage, professionally shot and edited!
Professional Photos
Shot and edited by a published dance photographer!
Unforgettable Memories
A professional show but produced with warmth and heart!
Participation Terms
To produce a show of this scale and professionalism in a Manhattan theater, we come together and share the costs as a community.
Because we share the cost, the cost per dancer can be very low!
The cost to participate is $37.50 per dancer, per piece, per show date, with a minimum of 6 dancers. Pieces can be a maximum of 6 minutes. Groups can definitely perform more than one piece (many of the do!), but the fee is per dancer per piece (per show date).
Let's look at some examples of how the cost would break down:
Example #1
The Fireworks Dance Troupe is bringing a group of 9 dancers to perform in 1 piece for the Saturday show date only.
9 dancers @ $37.50 per dancer for one piece for one show date
9 dancers * $37.50 * 1 piece * 1 show date
= $337.50 total participation fee
Example #2
The Tap Magicians are a group of 14 dancers who want perform in 2 pieces for both the Saturday and Sunday show dates.
14 dancers @ $37.50 per dancer for two pieces for both show dates
14 dancers * $37.50 * 2 pieces * 2 show dates
= $1050.00 total participation fee
Example #3
The Prima Vogue Donnas have a group of 7 dancers and a group of 8 dancers. The group of 7 dancers is performing only on Sunday, but the group of 8 dancers is performing both Saturday and Sunday.
7 dancers @ $37.50 per dancer for one piece for one show date
7 dancers * $37.50 * 1 piece * 1 show date
= $262.50 subtotal participation fee for the group of 7 dancers
8 dancers @ $37.50 per dancer for one piece for two show dates
8 dancers * $37.50 * 1 piece * 2 show dates
= $600.00 subtotal participation fee for the group of 8 dancers
GRAND TOTAL = $262.50 + $600.00 = $862.50
Have questions are about the cost? We can help!
Ready to sign up? We can help!
Event Venue
For 2025, we are pleased to present, once again, at The Theater at 14Y!
Located at 344 East 14th Street New York, NY 10003. Just 5 minutes from our previous theater. The Theater at 14Y is a beautiful black box theater in the Union Square / East Village area of Manhattan.
Black Box
Professional Lighting Plot, Professional Sound, Professional Crew
In the heart of Manhattan
You're performing in the same space as major off-Broadway shows
We cannot wait to share this beautiful theater space with you!.
Event Schedule
Show day at the theater is always full of excitement and adrenaline!
After 20 years of producing the showcase, and always learning and adapting,
we try to run our show days like a well-oiled machine!
The theater is your home for the day.
Arrive as early as you'd like, but at least 30 mins before your scheduled tech time.
Tech Rehearsal BEGIN
Please arrive at least 30 minutes prior to your scheduled tech slot and sign in with our Technical Director at the box office when you group arrives.
Each performing groups will be scheduled for a brief slots
to run their piece and set lighting cues (3 cues max).
Tech Rehearsal END
Dressing Rooms Open Pick up your room assignment at the box office.
Dressing Rooms will be assigned so that we know where to find your group when you are up in the running order.
Groups should be in-house by this time and ideally in costume and makeup.
Cast Meeting with Artistic and Technical Directors
This is mandatory. We'll cover any last minute guidance and potential changes to running order, etc.
House Opens for Show #1 Each showtime is individually ticketed.
Tickets available here.
We will take full cast photos first and then individual group photos in running order.Groups should be in-house by this time and ideally in costume and makeup.
House Opens for Show #2 Each showtime is individually ticketed.
Tickets available here.
Tech Rehearsal BEGIN
Please arrive at least 30 minutes prior to your scheduled tech slot and sign in with our Technical Director at the box office when you group arrives.
Each performing groups will be scheduled for a brief slots
to run their piece and set lighting cues (3 cues max).
Tech Rehearsal END
Dressing Rooms Open Pick up your room assignment at the box office.
Dressing Rooms will be assigned so that we know where to find your group when you are up in the running order.
Groups should be in-house by this time and ideally in costume and makeup.
Cast Meeting with Artistic and Technical Directors
This is mandatory. We'll cover any last minute guidance and potential changes to running order, etc.
House Opens for Show #1 Each showtime is individually ticketed.
Tickets available here.
We will take full cast photos first and then individual group photos in running order.Groups should be in-house by this time and ideally in costume and makeup.
House Opens for Show #2 Each showtime is individually ticketed.
Tickets available here.
Frequently Asked Questions
Don't see your question here? We can help!
Are my dancers "good enough" to perform?
SHORT ANSWER. Yes. More than good enough.
LONG ANSWER. Another great question! We've all been there, right?
Whether it's imposter syndrome, "I've never been on stage before, EVER", or, the piece I choreographed is so experimental or even unfinished...
we're no stranger to these thoughts.
We work hard to create an inclusive community within and around the showcase. And it's often those very pieces, where a director or choreographer wasn't sure
if they should stage it, that are best received by the audience.
Tell you what, if you're still not sure, reach out to us and let's talk about your group or piece! We can help!
Why do I have to contact you guys to sign me group up? Can't I just do it online?
The truth is, a registration form for the showcase is hard to build. There are just too many variables to "code" for,
depending on how many dancers are in a group,
how many pieces a group wants to perform,
which day(s) they are going to perform.
Plus, we like to do the sign-up personally with each group leader. It helps make sure everyone is on the same page with the
participation details, the fees, the schedule, etc.
We promise, we're fun to talk to and quick to respon to e-mails and phone calls. :) So, if you're ready to sign up, reach out to us, We can help!
Where do we buy tickets to come to the show?
Happy to help! Here's a link: Tickets! We would be remiss if we did not thank you, our gracious audience members, for supporting the showcase and the performers. You help US make it possible to produce this performance opportunity for the dancers!
Why is there a participation fee?
Great question! We are major advocates for performers being fairly compensated. That said, we produce this showcase on a not-for-profit basis, cost-sharing, so as to provide performance opportuntiies. So many dance schools, smaller dance companies, and open class dance students (kids and adults alike) would love to perform but could never pay for a theater and production team to do it just for themselves. Or, if they did, it would be once-in-a-lifetime. We make it possible to have that experience MORE THAN ONCE in a lifetime, without breaking the bank. Many of the groups who peform with us think of the cost not as "paying to perform" but rather as "covering the expenses of a safe, professional, insured, performance space and for professional photos and video" of their performance!
I have a question that isn't listed here.
No problem, love questions! Drop us a line. We can help! We can even give you a call. Sometimes it's easier to talk through a question. And we get to "meet" other over the phone. And you get some confidence that we are real people who produce this showcase. :)
About Us
Kat Wildish has been showcasing dancers works since 2004 and officially launched the Performing in NY Showcases in 2008 to give her adult students a rare opportunity: the chance to perform real classical repertoire in professional theaters in Manhattan. Small professional troupes, schools, and open-class students in various styles join the passionate international cast. Kat believes every dancer deserves the chance to achieve his, her, or their dreams of performance, regardless of age or level. You, our audience, help make this possible! Thank you for supporting the dancers who work so very hard in the studio and on-stage!!
We love to hear from you. Really, we do. We thrive on it. Reach out! We can help!
We even like talking to you on the phone. If you want to talk by phone, include your phone when you contact us and we'll give you a call.